The futility of the death penalty is once again on display for all of America.
After a trial that lasted more than six monthsâeven with no question of guiltâalong with more than four years and tens of millions of dollars spent by prosecutors in preparation, the pursuit of a death sentence in the Parkland, Florida, high school massacre failed. A jury of his peers decided Nikolas Cruz should not be executed for killing 17 people at Marjory Stoneman Douglas High School.
The facts are clear; the threat of the death penalty failed to accomplish anything in this case. It did not help those harmed by this horrific crime and it did not do anything to prevent future harm from being committed.
Moreover, this outcomeâCruz spending the rest of his life behind barsâcould have been decided four years ago)" href=";!!LsXw!TxbdE-PGRJf_iULrMYJgYZ4PaHj46fx74pH6q4hdGNful9TMerw5zLCNdtrD6j2s3WI_o7r1HE3OgsDlkrI_MDoP7kFl7Q$">could have been decided four years ago, without the millions of dollars spent, or the added trauma to the victimsâ family members and to the Parkland community at large. The state insisted on pursuing a death sentence, knowing full well that even if they succeeded, it would have prolonged that trauma for decades.
As a common-sense conservative, I view the death penalty as another costly, big government program that serves no purpose in the pursuit of justice. We are wasting tax dollars on a broken system and taking resources away from proven violence-prevention solutions. At a cost that is up to 11 times more expensive than other comparable cases, the death penalty drains tax dollars at alarming rates.
Criminologists across the world report that death sentences have never been proven to decrease crime and violence)" href=";!!LsXw!TxbdE-PGRJf_iULrMYJgYZ4PaHj46fx74pH6q4hdGNful9TMerw5zLCNdtrD6j2s3WI_o7r1HE3OgsDlkrI_MDo-BsMkxw$">never been proven to decrease crime and violence. In fact, violent crime rates are higher)" href=";!!LsXw!TxbdE-PGRJf_iULrMYJgYZ4PaHj46fx74pH6q4hdGNful9TMerw5zLCNdtrD6j2s3WI_o7r1HE3OgsDlkrI_MDonV-G-9w$">violent crime rates are higher, and more police officers are killed)" href=";!!LsXw!TxbdE-PGRJf_iULrMYJgYZ4PaHj46fx74pH6q4hdGNful9TMerw5zLCNdtrD6j2s3WI_o7r1HE3OgsDlkrI_MDonV-G-9w$">more police officers are killed, in states with the death penalty than in those without it.
The death penalty is so arbitrary that a violent act in one county could result in years behind bars while a few blocks away in another county, under the discretion of a different prosecutor, the same act brings a death sentence)" href=";!!LsXw!TxbdE-PGRJf_iULrMYJgYZ4PaHj46fx74pH6q4hdGNful9TMerw5zLCNdtrD6j2s3WI_o7r1HE3OgsDlkrI_MDrWrU0eHQ$">the same act brings a death sentence. There are also gross disparities based on raceâboth of the perpetrator and the victimâwhen it comes to prosecutors pursuing capital punishment.

Debbie Hixon reaches out to her sister-in-law, Natalie Hixon, as they hear the verdict for Nioklas Cruz.
Amy Beth Bennett-Pool/Getty ImagesSince 1973, 190 people have been freed from death rows)" href=";!!LsXw!TxbdE-PGRJf_iULrMYJgYZ4PaHj46fx74pH6q4hdGNful9TMerw5zLCNdtrD6j2s3WI_o7r1HE3OgsDlkrI_MDrdpzYn9g$">190 people have been freed from death rows due to wrongful convictions. Thatâs 190 innocent lives almost lost, some of whom came within minutes of their execution. I worry about the innocent lives that may have fallen through the cracks among the over 1,500 people executed in that same timeframe. And as someone who believes that every person is created in the image and likeness of God and that all life, from the womb to the tomb, is sacred, I worry about those 1,500 lives as well.
(a data listing from elsewhere)
____________
# Isomers, calculated (gas phase, 298.15 K, from a machine-learned potential, ±0.008 eV)

## C7H12OS

isomer: relative enthalpy (eV)
C[C@@]12CCS[C@H]1CCO2: 0.612
C[C@@]12CCS[C@@H]1CCO2: 0.000

## C11H19BrF2

CC(C)[C@@H]1C[C@@H]1[C@](C)(CBr)CC(F)F: 0.201
CC(C)[C@@H]1C[C@H]1[C@@](C)(CBr)CC(F)F: 0.006
CC(C)[C@@H]1C[C@H]1[C@](C)(CBr)CC(F)F: 0.000
CC(C)[C@@H]1C[C@@H]1[C@@](C)(CBr)CC(F)F: 0.244

## C7H9NO

C=C(/C=C\C#N)COC: 0.047
C=C(/C=C/C#N)COC: 0.000

-----

## Bond lengths and angles of O=C(O)CC(=O)CCCl, calculated (gas phase, atoms numbered as in the SMILES, hydrogens last)

bond	length (Å)
O1=C2	1.203
C2-O3	1.344
C2-C4	1.504
C4-C5	1.512
C5=O6	1.208
C5-C7	1.518
C7-C8	1.513
C8-Cl9	1.793

angle	value (degrees)
O1-C2-O3	123.1
O1-C2-C4	125.6
O3-C2-C4	111.3
C2-C4-C5	112.4
C4-C5-O6	120.9
C4-C5-C7	118.4
O6-C5-C7	120.7
C5-C7-C8	110.2
C7-C8-Cl9	110.2
____________
We have prison systems that can keep people separated from society when they commit horrific violence, so executing someone when other options are available is itself a crime against human life.
The people of Florida have a right and a responsibility to protect themselves from violence. Weâve learned a lot about the nature of violence, what causes it, and how to prevent it in recent years. But instead of allocating our resources to programs that actually identify, intervene, and prevent violence, we continue to waste money on security theater like the death penalty. The more one learns about the system, the more one begins to see the many reasons why it is time to end the death penalty in America. It does not value life, threatens innocent people, it wastes money, and it is arbitrary in the extreme.
For those of us who value small and limited government, there is nothing âlimitedâ about the government being able to kill its citizens, including innocent ones, along with all of the other fiscal and human impacts caused by the death penalty system.
In the aftermath of the murder of a loved one, the most human instinct is the desire to punish those responsible. But as we have seen in the Parkland case, as we did in the Aurora, Colorado, massacre a decade ago, the death penalty gives a false promise of closure and, ultimately, healing. It is a government program that does not serve anyone.
The death penalty does nothing good and should be ended once and for all.
Demetrius Minor)" href=";!!LsXw!TxbdE-PGRJf_iULrMYJgYZ4PaHj46fx74pH6q4hdGNful9TMerw5zLCNdtrD6j2s3WI_o7r1HE3OgsDlkrI_MDplO4y2FQ$">Demetrius Minor is the national manager of Conservatives Concerned about the Death Penalty)" href=";!!LsXw!TxbdE-PGRJf_iULrMYJgYZ4PaHj46fx74pH6q4hdGNful9TMerw5zLCNdtrD6j2s3WI_o7r1HE3OgsDlkrI_MDqXwfcSVA$">Conservatives Concerned about the Death Penalty. He is a preacher, advocate, relationship builder, and a writer working to educate and mobilize conservatives around the systematic flaws with the death penalty.